Count the lines further down that hold "conventional"?

Relaxed crystal structures (computed, ±0.05 eV per atom)

ErNi4In
Space group F-43m (No. 216), 24 atoms in the conventional cell
Cell: a = 6.976 Å
Er ×4 at 0.0000 0.5000 0.5000; neighbours 12 Ni at 2.89 Å, 4 In at 3.02 Å
In ×4 at 0.7500 0.7500 0.2500; neighbours 12 Ni at 2.89 Å, 4 Er at 3.02 Å
Ni ×16 at 0.8758 0.3758 0.1242; neighbours 6 Ni at 2.45–2.48 Å, 3 In at 2.89 Å, 3 Er at 2.89 Å
Volume 84.9 Å³ per formula unit, formation energy -2.64 eV per formula unit

Er5Ni2In4
Space group Pbam (No. 55), 22 atoms in the conventional cell
Cell: a = 7.843 Å, b = 17.664 Å, c = 3.517 Å
Er ×2 at 0.0000 0.5000 0.0000; neighbours 8 In at 3.15–3.25 Å, 6 Er at 3.35–4.36 Å
Er ×4 at 0.2456 0.2784 0.0000; neighbours 4 Ni at 2.85–2.87 Å, 6 In at 3.19–3.28 Å, 7 Er at 3.52–4.36 Å
Er ×4 at 0.1198 0.0861 0.0000; neighbours 2 Ni at 2.72 Å, 6 In at 3.11–3.34 Å, 6 Er at 3.35–3.79 Å
In ×4 at 0.2056 0.9302 0.5000; neighbours 1 Ni at 2.87 Å, 8 Er at 3.11–3.34 Å, 3 In at 3.21–3.52 Å
In ×4 at 0.0702 0.6518 0.5000; neighbours 2 Ni at 2.79–3.27 Å, 8 Er at 3.19–3.28 Å, 3 In at 3.21–3.52 Å
Ni ×4 at 0.0249 0.1960 0.5000; neighbours 6 Er at 2.72–2.87 Å, 3 In at 2.79–3.27 Å
Volume 243.7 Å³ per formula unit, formation energy -6.94 eV per formula unit

Er2Ni2In
Space group P4/mbm (No. 127), 10 atoms in the conventional cell
Cell: a = 7.299 Å, c = 3.586 Å
Er ×4 at 0.1735 0.6735 0.5000; neighbours 6 Ni at 2.77–2.83 Å, 4 In at 3.24 Å, 7 Er at 3.58–3.82 Å
In ×2 at 0.5000 0.5000 0.0000; neighbours 4 Ni at 2.90 Å, 8 Er at 3.24 Å
Ni ×4 at 0.6216 0.1216 0.0000; neighbours 1 Ni at 2.51 Å, 6 Er at 2.77–2.83 Å, 2 In at 2.90 Å
Volume 95.5 Å³ per formula unit, formation energy -2.85 eV per formula unit

---

Relaxed crystal structure

ErNiIn
Space group P-62m (No. 189), 9 atoms in the conventional cell
Cell: a = 7.356 Å, c = 3.703 Å
Er ×3 at 0.0000 0.5910 0.0000; neighbours 5 Ni at 2.90–3.01 Å, 6 In at 3.08–3.22 Å, 6 Er at 3.70–3.86 Å
In ×3 at 0.2560 0.0000 0.5000; neighbours 4 Ni at 2.64–2.78 Å, 6 Er at 3.08–3.22 Å, 2 In at 3.26 Å
Ni ×2 at 0.3333 0.6667 0.5000; neighbours 3 In at 2.78 Å, 6 Er at 2.90 Å
Ni ×1 at 0.0000 0.0000 0.0000; neighbours 6 In at 2.64 Å, 3 Er at 3.01 Å
Volume 57.8 Å³ per formula unit, formation energy -1.81 eV per formula unit

-----

## Relaxed crystal structures (calculated, from a machine-learned potential, ±0.05 eV/atom)

Ni10SnP3
Space group P-3m1 (No. 164), 42 atoms in the conventional cell
Cell: a = 7.652 Å, c = 9.522 Å
Ni ×2 at 0.0000 0.0000 0.1201; neighbours 3 P at 2.28 Å, 10 Ni at 2.29–2.83 Å
Ni ×6 at 0.0000 0.3384 0.0000; neighbours 2 P at 2.23 Å, 9 Ni at 2.47–2.83 Å, 2 Sn at 2.86 Å
Ni ×6 at 0.1872 0.8128 0.5709; neighbours 3 P at 2.19–2.29 Å, 8 Ni at 2.51–2.83 Å, 1 Sn at 2.57 Å
Ni ×6 at 0.1393 0.8607 0.2982; neighbours 2 P at 2.28 Å, 7 Ni at 2.49–2.76 Å, 2 Sn at 2.66–2.98 Å
Ni ×6 at 0.4903 0.5097 0.7405; neighbours 3 P at 2.26–2.29 Å, 8 Ni at 2.49–2.77 Å, 1 Sn at 2.60 Å
Ni ×2 at 0.6667 0.3333 0.5961; neighbours 3 P at 2.39 Å, 9 Ni at 2.51–2.76 Å, 1 Sn at 2.51 Å
Ni ×2 at 0.6667 0.3333 0.1157; neighbours 3 P at 2.35 Å, 1 Sn at 2.43 Å, 9 Ni at 2.49–2.76 Å
Sn ×2 at 0.6667 0.3333 0.8602; neighbours 14 Ni at 2.43–2.98 Å
Sn ×1 at 0.0000 0.0000 0.5000; neighbours 12 Ni at 2.57–2.66 Å
P ×6 at 0.8356 0.1644 0.1910; neighbours 9 Ni at 2.23–2.35 Å
P ×3 at 0.5000 0.5000 0.5000; neighbours 8 Ni at 2.19–2.39 Å
Volume 161.0 Å³ per formula unit, formation energy -0.474 eV/atom

---

SrNi10P6
Space group Cmce (No. 64), 68 atoms in the conventional cell

6